It's June 20th and Ida is over a month old already. She will be five weeks tomorrow. You probably know that I'm going to say "it's gone by way too fast" but it really has. I can't believe I only have one more week left of maternity leave. I work for a great company that offers 6 weeks paid leave for a regular delivery. I could also take 6 more weeks of unpaid leave. However, my job is busiest this time of year and I know I am needed back in the field. It's been a rough year for wheat in Central KS. I have heard the average will be in the 20s throughout most of the area but we will just have to wait until the combines start rolling. Poor crops mean heavy claim loads for adjusters like me. I don't really mind being busy but it will be interesting heading back to work with a 22 month old and 6 week old.
Ida has been a great baby so far. She slept for 3-4 hour stretches when we brought her home. At about 2 weeks old she would sleep for 5-6 hour stretches at night, usually from 11-5. For the past week she has been sleeping from around 11-6:30! I know I shouldn't be so tired but I still am. Unfortunately we have been passing around a cold, sinus, cough, congestion sort of sickness since Ida was born. Dan, Lorena, and I have been on antibiotics twice. We also have all had viral infections. Now Ida has a cold and a cough. Lorena went to the ENT this week. We are getting her tested for allergies. We thought she may need her tonsils out but the ENT didn't think it was necessary just yet. It will be nice when we are all well. I am nursing/pumping for Ida and supplementing with formula. I think I'm making a bit more milk than I did with Lorena but I'm still falling short. It has been nice to have the nursing relationship with Ida because I didn't have that with Lorena.
Ida was only in newborn clothes and diapers for 2 weeks. She is now filling out 3 month clothes and size 1 diapers rather nicely. She is awake more during the day and her neck is getting much stronger.
3 weeks old |
5 weeks old |
We have had a ton of visitors the past few weeks. We baptized Ida June 7. Aunt Kate and Uncle Jeremy Olson are Ida's sponsors.
/*
Polymorphs of NaO8 (computed, from a machine-learned potential, ±6 kJ/mol)

a) P-1, 158.5 Å³ per formula unit, relative energy 12.7 kJ/mol
   Na: 7 O at 2.29–2.97 Å
   O: 1 to 2 O at 1.21–1.35 Å, 0 to 3 Na at 2.29–2.97 Å

b) P2_1/c, 149.4 Å³ per formula unit, relative energy 0.0 kJ/mol
   Na: 10 O at 2.30–3.05 Å
   O: 1 to 2 O at 1.21–1.35 Å, 0 to 3 Na at 2.30–3.05 Å


Polymorphs of Na2O (±1.9 kJ/mol)

a) P1, 45.5 Å³ per formula unit, relative energy 35.1 kJ/mol; a = 11.208 Å, b = 11.216 Å, c = 12.438 Å, α = 98.3 °, β = 90.1 °, γ = 90.4 °
   Na: 3 to 4 O at 2.12–3.02 Å
   O: 6 to 9 Na at 2.12–3.02 Å
b) P1, 51.2 Å³ per formula unit, relative energy 54.6 kJ/mol; a = 11.849 Å, b = 11.913 Å, c = 12.494 Å, α = 95.7 °, β = 96.2 °, γ = 92.4 °
   Na: 2 to 5 O at 2.12–3.04 Å
   O: 6 to 8 Na at 2.12–3.04 Å, 0 to 1 O at 1.53–1.55 Å
c) R-3m, 50.6 Å³ per formula unit, relative energy 27.8 kJ/mol; a = 3.756 Å, c = 24.843 Å
   Na: 3 to 4 O at 2.32–2.44 Å
   O: 7 Na at 2.32–2.44 Å
d) Fm-3m, 41.5 Å³ per formula unit, relative energy 0.0 kJ/mol; a = 5.497 Å
   Na: 4 O at 2.38 Å
   O: 8 Na at 2.38 Å


Reaction energies between solids at 0 K

3 Na2O + Lu2S3 → 3 Na2S + Lu2O3   -6.87 ± 0.3 eV
2 Be3N2 + 3 HfO2 → 6 BeO + Hf3N4   -2.97 ± 0.6 eV


Na5LO5, L = V, Nb and Ta, space group C2/c (No. 15) (±0.03 eV/atom)

compound,a (Å),b (Å),c (Å),β (°),volume per formula unit (Å³),L–O distance (Å),formation energy from the elements (eV/atom)
Na5VO5,6.135,9.844,9.836,107.5,141.6,1.76,-1.997
Na5NbO5,6.256,10.172,9.976,106.6,152.1,1.89,-2.172
Na5TaO5,6.259,10.175,9.981,106.7,152.2,1.89,-2.243


Reaction energies between solids at 0 K

2 Na2O + 5 SnO2 = Na4Sn5O12   -1.75 ± 0.3 eV
MnO2 + ReO2 = MnReO4   -0.47 ± 0.1 eV
3 MoO2 + 2 CrO3 = Cr2Mo3O12   -4.59 ± 0.3 eV
P2O5 + Sb2O5 = 2 SbPO5   -2.30 ± 0.2 eV
As2S3 + 3 Ag2S = 2 Ag3AsS3   -0.47 ± 0.3 eV
SrSe + Ce2Se3 = SrCe2Se4   -0.11 ± 0.2 eV


Polymorphs of NaO2 (±0.5 kcal/mol)

a) Pnma, 36.8 Å³ per formula unit, relative energy 0.0 kcal/mol; a = 6.669 Å, b = 5.296 Å, c = 8.341 Å
   Na (0.444, 0.750, 0.616): 8 O at 2.35–2.41 Å
   Na (0.977, 0.750, 0.365): 8 O at 2.40–2.49 Å
   O (0.250, 0.962, 0.957): 1 O at 1.34 Å, 4 Na at 2.40–2.49 Å
   O (0.737, 0.969, 0.703): 1 O at 1.34 Å, 4 Na at 2.35–2.48 Å
b) Pnnm, 40.2 Å³ per formula unit, relative energy 1.2 kcal/mol; a = 4.340 Å, b = 5.507 Å, c = 3.361 Å
   Na (0.500, 0.000, 0.500): 6 O at 2.36–2.41 Å
   O (0.386, 0.419, 0.500): 1 O at 1.33 Å, 3 Na at 2.36–2.41 Å
c) C2/m, 39.2 Å³ per formula unit, relative energy 2.2 kcal/mol; a = 5.819 Å, b = 4.169 Å, c = 3.885 Å, β = 123.6 °
   Na (0.500, 0.500, 0.000): 8 O at 2.40–2.54 Å
   O (0.500, 0.840, 0.500): 1 O at 1.34 Å, 4 Na at 2.40–2.54 Å


NaXO2, X = La, Ce, Sm, Eu, Dy and Lu, space group R-3m (No. 166) (±0.03 eV/atom)

compound: NaLaO2, NaCeO2, NaSmO2, NaEuO2, NaDyO2, NaLuO2
a (Å): 3.655, 3.597, 3.495, 3.475, 3.404, 3.317
c (Å): 16.603, 16.571, 16.494, 16.504, 16.454, 16.409
volume per formula unit (Å³): 64.0, 61.9, 58.1, 57.5, 55.0, 52.1
X–O distance (Å): 2.43, 2.40, 2.34, 2.33, 2.29, 2.24
formation energy from the elements (eV/atom): -2.884, -2.935, -2.979, -2.781, -3.083, -3.162


Reaction energies between solids at 0 K

3 Na2O + Be3N2 = 2 Na3N + 3 BeO
Formation energies (eV): Na2O -4.29; Be3N2 -6.23; Na3N 0.82; BeO -6.33.
ΔE = 2×(0.82) + 3×(-6.33) − 3×(-4.29) − 1×(-6.23) = 1.75 ± 0.5 eV

Mg3N2 + 3 CaO = 3 MgO + Ca3N2
Formation energies (eV): Mg3N2 -4.535; CaO -6.584; MgO -6.257; Ca3N2 -4.216.
*/
Look at cousin Will in the background! |
We also had Linn Picnic the next weekend and my sister came to visit for 3 days. I love Linn Picnic but was thoroughly exhausted after it.
This week my Mom, Aunt Becky, and Uncle Danny came to visit. They cleaned my kitchen, did laundry, and vacuumed. It was good to have them here.
I feel like I've been living on caffeine for the last month. I know Ida is an excellent baby but it is just plain tiring keeping up with a toddler and newborn. I know parents have done it forever, but it is just a major adjustment especially for Lorena. When we brought Ida home, Lorena was constantly climbing into the pack and play to get to her. Now she leaves Ida alone for the most part and enjoys handing me her bottle or pacifier. Lorena has been her normal rambunctious self and recently got her first black eye. I'm sure she will have many bumps and bruises to come. I also think she regressed a little bit with speech for a few weeks but is now talking as much as she was before we had Ida. Her favorite words are cow, moo, milk, mom, dad, and cookie.